If you want to distribute your application to end users,
you’ll need to return to the Developer Portal, generate a different set of
profiles, and rebuild your application, signing it this time with your new
distribution profile rather than the development profile you have used
thus far.
1. Ad Hoc DistributionAd hoc builds of your application are used to distribute
your application outside your own development environment, and
are intended to allow you to distribute your application to beta testers. In the same
way you registered your iPhone or iPod touch for development, you must
register all of the devices onto which you intend to distribute your
application using an ad hoc build. You can register up to 100 devices
per year in the iPhone Program Portal. This is a firm limit; deleting
already registered devices will not allow you to add further
Normally when you distribute applications via the ad hoc method,
no application artwork is displayed when the user looks at your
application inside the iTunes interface. However, if you place a copy
of the 512×512-pixel PNG of your icon in your application bundle and
name it iTunesArtwork
without any file extension, this will be used by iTunes.
To deploy your application to your users via the ad hoc method,
you need to create a distribution certificate, register
any devices you plan to use, and create an ad hoc provisioning profile in the
iPhone Developer Program Portal.
1.1. Obtaining a distribution certificate
The first thing you need is a distribution
certificate, and to obtain that you need to generate a
certificate-signing request (CSR) using the Keychain Access application:
As you did for the CSR you generated for the development
certificate , launch the Keychain Access
Select Keychain Access→Preferences from the menu. Go to the
Certificates preference pane to confirm that the Online
Certificate Status Protocol (OCSP) and Certificate Revocation List
(CRL) options are turned off.
Select Keychain Access→Certificate Assistant→Request a Certificate from a Certificate
Authority from the Keychain Access menu, and enter the email
address you selected as your Apple ID during the sign-up process
and your name. Click the “Saved to disk” radio button, check the
“Let me specify key pair information” checkbox, and click
Continue. You’ll be prompted for a filename for your certificate
Accept the defaults (a key size of 2,048 bits using the RSA
algorithm) and click Continue.
The application will proceed to generate a CSR file and save it
to disk.
In the iPhone Developer Program Portal (sign in to http://developer.apple.com/iphone and look for the
program portal link), click on the Certificates link and in the
Distribution tab click Request Certificate (if you already have a
certificate, this option will be unavailable as you need only one).
Follow the instructions that appear, and upload your CSR to the portal
when asked.
If you joined the development program as an individual, you need
to approve the signing request (in the Distribution tab of the
Certificates section of the portal) before proceeding to download the
new certificate. If you are part of a team, the nominated development
team administrator needs to do this. After the request is approved,
you may need to click on the Distribution tab to refresh the page.
When you see a Download button, click it to save the certificate to
Once the certificate file has downloaded, double-click it to
install it into your Mac OS X login keychain, as shown in Figure 1.

1.2. Registering devices
Before you create the provisioning profile, you’ll need
to register the devices you want the profile to support.
To do this you’ll need the unique device identifier (UDID) of all of
these devices.
In the Program Portal, click Devices, select the Manage tab, and
click Add Devices. Enter a device name in the appropriate box and the
UDID in the box labeled Device ID, and click the Submit button. (You
can click the + button to add more rows so that you can add several
devices at once.) You have now registered the device; you need to do
this for all of the devices to which you intend to distribute ad hoc
1.3. Creating a provisioning profile
Now you’re ready to create a mobile provisioning profile. Go to
the Provisioning section of the iPhone Developer Program
Portal, select the Distribution tab, and click New Profile.
Enter a profile name; you may be creating a number of ad hoc
profiles, so naming your first distribution profile “Ad-hoc
Distribution Profile” probably isn’t a great idea. You may want to
name it after the application you’re distributing, so perhaps “City
Guide Beta Test Profile” would be a good choice for distributing a
beta of the City Guide application to testers.
Next, select the App ID you used for the application you’re
going to distribute, and then select all of the devices for which this
profile will be valid, as shown in Figure 2.

Click Submit to generate the new mobile provisioning profile
that you’ll use to distribute the application to your beta testers.
The status will appear as pending; click the Distribution tab to
reload it until it is no longer pending. When the profile is ready,
click the Download button and download the provisioning profile to
your Mac. Now drag the provisioning file onto the Xcode icon in the
dock to make it available to the development environment.
1.4. Building your application for ad hoc distribution
Let’s make an ad hoc build of the City Guide application.
Double-click the project icon at the top of the Group & Files pane
and select the Configurations tab. Select the Release configuration in
the main pane, and click the Duplicate button located at the bottom
left of the configuration list. Name the duplicate configuration
“Ad-hoc”, as shown in Figure 3.

Return to the main Xcode window and use the Overview drop down
to set the active configuration to be the new ad hoc configuration,
and the active SDK to be the iPhone device rather than iPhone
Now, in the Groups & Files pane of the Xcode interface,
right-click on the Resources group and select Add→New File. Choose Code Signing and select an
Entitlement (see Figure 4). Click Next,
and name the file “dist.plist” when prompted. Click Finish.

In the Groups & Files pane, click on the
dist.plist file and (very important) uncheck the
Boolean property in the editor window, as shown in Figure 5. This step is
necessary to turn off the ability for other processes (such as the
debugger) to attach to your application, as this is disallowed by
distribution profiles.

Now, double-click on the project icon at the top of the Groups
& Files pane to reopen the Project Info window. Click the Build
tab and scroll down to the Code Signing section. Double-click on the
Code Signing Entitlements value field, type
dist.plist in the entitlements list, and click
OK. Now click on the menu to the right of the Code Signing
Identity→Any iPhone OS Device line and
select the iPhone Distribution profile. Xcode should match this
against the City Guide Beta Test profile we installed earlier, as
shown in Figure 6.

Close the Project Info window. Before building your application,
open the CityGuide-Info.plist file and make sure
the Bundle Identifier in your Info.plist file
matches the one used to create the ad hoc mobile provisioning profile.
Now select Build→Build from the
Xcode menu to build, but not to deploy, your application. You may be
prompted to allow Xcode to access your private key by the Keychain
application; you must permit the access to build the
1.5. Distributing an ad hoc build
Once you’ve made your build, go to the Products group in the
Groups & Files pane in the Xcode interface and double-click to
open the group if it is not already open. Inside you should find a
single file called CityGuide.app. Right-click on
this file and select Reveal in Finder to open a Finder window in the
directory containing the application bundle.
Copy the application bundle file onto your desktop and create a
ZIP file containing both it and the ad hoc mobile provisioning profile
you created earlier. This ZIP file is your ad hoc build and can be
distributed directly to your users.
Users receiving an ad hoc build should follow these
Plug their iPhone or iPod touch into their Mac.
Ensure that iTunes is running and can see their
Unzip the distribution archive file.
Drag the provisioning profile onto the iTunes icon in the
Drag the application bundle file onto the iTunes icon in the
If the user checks the Applications section of his iTunes
library, he should now be able to see the new ("Ad-hoc”) application,
and he can install it onto his iPhone or iPod touch in the normal way
by syncing his device with iTunes.
2. Developer-to-Developer Distribution
Apple intended ad hoc distribution to be a way for you
to distribute your software to beta testers. However,
developers have used it extensively for other purposes, including
bypassing the App Store entirely and selling directly to the consumer (a
somewhat torturous process).
If your intended end user is another developer, you can vastly
simplify the ad hoc distribution process. Just create a normal
development build, as though you were going to deploy the code to your
own device, and send a copy of the binary to your colleague. He can then
re-sign the binary with his own developer certificate using the Xcode
command line codesign utility:
#! /bin/bash
export CODESIGN_ALLOCATE=/Developer/Platforms/iPhoneOS.platform\
codesign -f -s "iPhone Developer" $1.app
Once he has re-signed the binary, he can use the Xcode Organizer
window to install it onto his device. In the Applications section of the
Summary tab, he should click the + symbol and select the binary. Xcode
will then install it onto his iPhone or iPod touch.
3. App Store Distribution
Open the iPhone Developer Program Portal in a browser (start at
http://developer.apple.com/iphone/ and follow the
links to the Program Portal), and in the Provisioning section, select
the Distribution tab and click New Profile. Enter a profile name; you’ll
need only one App Store profile, so unlike the ad hoc profile, a good
choice might be “App Store Distribution Profile”.
Finally, select the App ID you used for the application you’re
going to distribute; since this is an App Store provisioning profile,
there is no need to select devices this time around.
Click Submit to generate the new mobile provisioning profile. The
status will appear as pending; click the Distribution tab to reload it
until it is no longer pending. When the profile is ready, click the
Download button and download the provisioning profile to your Mac. Drag
the provisioning file onto the Xcode icon in the dock to make it
available to the development environment.
3.1. Building your application for App Store distribution
Let’s make an App Store build of our City Guide application.
Double-click on the project icon at the top of the Groups & Files
pane and select the Configurations tab. Select the Release
configuration in the main pane, and click the Duplicate button located
at the bottom left of the configuration list, just as you did for the
ad hoc build, but this time around name the duplicate configuration
Return to the main Xcode window and use the Overview drop down
to set the active configuration to be the new distribution
configuration, and the active SDK to be the iPhone device rather than
iPhone Simulator.
Now double-click on the project icon at the top of the Groups
& Files pane to reopen the Project Info window. Open the Build tab
and scroll down to the Code Signing section. Click on the menu to the
right of the Code Signing Identity→Any
iPhone OS Device line and select the App Store distribution profile.
Xcode will not automatically match this profile by default as it did
with your developer profile. You must make this selection manually, as
shown in Figure 7.

Close the Project Info window. Before building your application,
check the Info.plist file for your app (such as
CityGuide-Info.plist) and make sure the Bundle
Identifier matches the one used to create the App Store provisioning
profile. Now select Build→Build from
the Xcode menu to build, but not to deploy, your application. Unless
you’ve already clicked Always Allow on a previous build, you’ll be
prompted to grant access to your keychain. You must allow this
Once you’ve made your build, go to the Products group in the
Groups & Files pane in the Xcode interface and double-click to
open the group. Inside you should find a single file called
CityGuide.app. Right-click on this file and
select Reveal in Finder to open a Finder window in the directory
containing the application bundle. Copy the application bundle file
onto your desktop. It’s this file that you’d upload to the iTunes
Connect site to release it onto the App Store.

# Exercise
Copy the lines further down exactly.

# Given
'''
Bonds broken and formed, calculated (isolated molecules, 298.15 K, bond dissociation enthalpies in kJ/mol, from a machine-learned potential, ±3 kJ/mol)

CC(=O)CNS(=O)(=O)c1cccc(OC(C)=O)c1 + N → CC(=O)CN + CC(=O)Oc1cccc(S(N)(=O)=O)c1: ΔH 34.0 kJ/mol
  broken: C-N in CC(=O)CNS(=O)(=O)c1cccc(OC(C)=O)c1 367.9, N-H in N 448.6
  formed: C-N in CC(=O)CN 337.7, N-H in CC(=O)Oc1cccc(S(N)(=O)=O)c1 444.8

CC(=O)CNS(=O)(=O)c1cccc(S(C)(=O)=O)c1 + ClCl → CS(=O)(=O)c1cccc(S(=O)(=O)NCCl)c1 + CC(=O)Cl: ΔH -102.7 kJ/mol
  broken: C-C in CC(=O)CNS(=O)(=O)c1cccc(S(C)(=O)=O)c1 344.3, Cl-Cl in ClCl 242.0
  formed: C-Cl in CS(=O)(=O)c1cccc(S(=O)(=O)NCCl)c1 336.6, C-Cl in CC(=O)Cl 352.4

CC(=O)NCNS(=O)(=O)c1cccc(C(C)=O)c1 + C → CC + CC(=O)c1cccc(S(=O)(=O)NCNC=O)c1: ΔH 41.9 kJ/mol
  broken: C-C in CC(=O)NCNS(=O)(=O)c1cccc(C(C)=O)c1 378.4, C-H in C 438.0
  formed: C-C in CC 376.5, C-H in CC(=O)c1cccc(S(=O)(=O)NCNC=O)c1 398.0

CC(=O)NCNS(=O)(=O)c1cccc(C=O)c1 + ClCl → Cl + CC(=O)NC(Cl)NS(=O)(=O)c1cccc(C=O)c1: ΔH -111.6 kJ/mol
  broken: H-C in CC(=O)NCNS(=O)(=O)c1cccc(C=O)c1 395.3, Cl-Cl in ClCl 242.0
  formed: H-Cl in Cl 431.1, C-Cl in CC(=O)NC(Cl)NS(=O)(=O)c1cccc(C=O)c1 317.8


## Reaction enthalpies from bond strengths, calculated (isolated molecules, 298.15 K, bond dissociation enthalpies in kJ/mol, from a machine-learned potential, ±2 kJ/mol)

COC(=O)CC(O)Cc1ccccc1 + Br → OC(Br)Cc1ccccc1 + COC(C)=O
Broken: C-C in COC(=O)CC(O)Cc1ccccc1 358, Br-H in Br 365
Formed: C-Br in OC(Br)Cc1ccccc1 292, C-H in COC(C)=O 412
ΔH = 723 - 704 = 19 kJ/mol

COCC(O)CBr + CCl → COCC(C)O + ClCBr
Broken: C-C in COCC(O)CBr 364, C-Cl in CCl 350
Formed: C-C in COCC(C)O 366, C-Cl in ClCBr 333
ΔH = 714 - 699 = 15 kJ/mol
'''

# Solution
Bonds broken and formed, calculated (isolated molecules, 298.15 K, bond dissociation enthalpies in kJ/mol, from a machine-learned potential, ±3 kJ/mol)

CC(=O)CNS(=O)(=O)c1cccc(OC(C)=O)c1 + N → CC(=O)CN + CC(=O)Oc1cccc(S(N)(=O)=O)c1: ΔH 34.0 kJ/mol
  broken: C-N in CC(=O)CNS(=O)(=O)c1cccc(OC(C)=O)c1 367.9, N-H in N 448.6
  formed: C-N in CC(=O)CN 337.7, N-H in CC(=O)Oc1cccc(S(N)(=O)=O)c1 444.8

CC(=O)CNS(=O)(=O)c1cccc(S(C)(=O)=O)c1 + ClCl → CS(=O)(=O)c1cccc(S(=O)(=O)NCCl)c1 + CC(=O)Cl: ΔH -102.7 kJ/mol
  broken: C-C in CC(=O)CNS(=O)(=O)c1cccc(S(C)(=O)=O)c1 344.3, Cl-Cl in ClCl 242.0
  formed: C-Cl in CS(=O)(=O)c1cccc(S(=O)(=O)NCCl)c1 336.6, C-Cl in CC(=O)Cl 352.4

CC(=O)NCNS(=O)(=O)c1cccc(C(C)=O)c1 + C → CC + CC(=O)c1cccc(S(=O)(=O)NCNC=O)c1: ΔH 41.9 kJ/mol
  broken: C-C in CC(=O)NCNS(=O)(=O)c1cccc(C(C)=O)c1 378.4, C-H in C 438.0
  formed: C-C in CC 376.5, C-H in CC(=O)c1cccc(S(=O)(=O)NCNC=O)c1 398.0

CC(=O)NCNS(=O)(=O)c1cccc(C=O)c1 + ClCl → Cl + CC(=O)NC(Cl)NS(=O)(=O)c1cccc(C=O)c1: ΔH -111.6 kJ/mol
  broken: H-C in CC(=O)NCNS(=O)(=O)c1cccc(C=O)c1 395.3, Cl-Cl in ClCl 242.0
  formed: H-Cl in Cl 431.1, C-Cl in CC(=O)NC(Cl)NS(=O)(=O)c1cccc(C=O)c1 317.8


## Reaction enthalpies from bond strengths, calculated (isolated molecules, 298.15 K, bond dissociation enthalpies in kJ/mol, from a machine-learned potential, ±2 kJ/mol)

COC(=O)CC(O)Cc1ccccc1 + Br → OC(Br)Cc1ccccc1 + COC(C)=O
Broken: C-C in COC(=O)CC(O)Cc1ccccc1 358, Br-H in Br 365
Formed: C-Br in OC(Br)Cc1ccccc1 292, C-H in COC(C)=O 412
ΔH = 723 - 704 = 19 kJ/mol

COCC(O)CBr + CCl → COCC(C)O + ClCBr
Broken: C-C in COCC(O)CBr 364, C-Cl in CCl 350
Formed: C-C in COCC(C)O 366, C-Cl in ClCBr 333
ΔH = 714 - 699 = 15 kJ/mol